Material:
'''
## Crystal structure (calculated, machine-learned potential, ±0.03 eV/atom)

TlHg6Se4Br5
Space group I4/m (No. 87), 64 atoms in the conventional cell
Cell: a = 14.447 Å, c = 8.635 Å
Tl ×4 at 0.5000 0.0000 0.7500
Hg ×16 at 0.8238 0.9610 0.2625
Hg ×8 at 0.3613 0.2560 0.5000
Se ×16 at 0.3681 0.2942 0.7841
Br ×2 at 0.5000 0.5000 0.0000
Br ×2 at 0.0000 0.0000 0.0000
Br ×8 at 0.3336 0.0649 0.5000
Br ×8 at 0.6860 0.9347 0.0000
Volume 450.6 Å³ per formula unit, formation energy -0.507 eV/atom

---

## Crystal structures (±0.7 kcal/mol per atom)

### HoBrO
Space group P4/nmm (No. 129), 6 atoms in the conventional cell, origin choice 2
Cell: a = 3.808 Å, c = 8.221 Å
Ho ×2 at 0.7500 0.7500 0.1378; neighbours 4 O at 2.22 Å, 5 Br at 3.13–3.87 Å
Br ×2 at 0.7500 0.7500 0.6676; neighbours 5 Ho at 3.13–3.87 Å
O ×2 at 0.7500 0.2500 0.0000; neighbours 4 Ho at 2.22 Å
Volume 59.6 Å³ per formula unit, formation energy -225 kcal/mol

---

### HoBrO
Space group R-3m (No. 166), 18 atoms in the conventional cell
Cell: a = 3.802 Å, c = 29.492 Å
Ho ×6 at 0.3333 0.6667 0.7854; neighbours 4 O at 2.26 Å, 3 Br at 2.90 Å
Br ×6 at 0.6667 0.3333 0.7210; neighbours 3 Ho at 2.90 Å
O ×6 at 0.0000 0.0000 0.8046; neighbours 4 Ho at 2.26 Å
Volume 61.5 Å³ per formula unit, formation energy -224 kcal/mol

---

### HoBr3O18
Space group P1 (No. 1), 44 atoms in the conventional cell
Cell: a = 6.940 Å, b = 10.453 Å, c = 11.324 Å, α = 69.43 °, β = 89.09 °, γ = 87.19 °
Ho ×1 at 0.7215 0.5521 0.9114; neighbours 9 O at 2.21–3.17 Å
Ho ×1 at 0.2258 0.4476 0.0954; neighbours 9 O at 2.22–3.18 Å
Br ×1 at 0.3681 0.8069 0.9265; neighbours 3 O at 1.61–1.68 Å
Br ×1 at 0.8799 0.6767 0.1616; neighbours 3 O at 1.61–1.68 Å
Br ×1 at 0.9242 0.1963 0.0673; neighbours 3 O at 1.61–1.68 Å
Br ×1 at 0.4066 0.3270 0.8447; neighbours 3 O at 1.61–1.68 Å
Br ×1 at 0.4309 0.9825 0.1464; neighbours 1 O at 1.72 Å
Br ×1 at 0.8505 0.0068 0.8424; neighbours 1 O at 1.72 Å
O ×1 at 0.5570 0.7852 0.4484; neighbours 2 O at 1.27 Å
O ×1 at 0.0877 0.2156 0.5641; neighbours 2 O at 1.26 Å
O ×1 at 0.8911 0.7492 0.7168; neighbours 1 O at 1.27 Å, 1 Ho at 2.73 Å
O ×1 at 0.3982 0.4394 0.3118; neighbours 1 O at 1.26 Å, 1 Ho at 2.72 Å
O ×1 at 0.4140 0.2452 0.2875; neighbours 1 O at 1.27 Å, 1 Ho at 2.74 Å
O ×1 at 0.8961 0.5540 0.6946; neighbours 1 O at 1.27 Å, 1 Ho at 2.72 Å
O ×1 at 0.4982 0.7321 0.8422; neighbours 1 Br at 1.66 Å, 1 Ho at 2.30 Å
O ×1 at 0.9933 0.5229 0.2056; neighbours 1 Br at 1.67 Å, 1 Ho at 2.30 Å
O ×1 at 0.0122 0.2744 0.1586; neighbours 1 Br at 1.66 Å, 1 Ho at 2.30 Å
O ×1 at 0.4955 0.4819 0.8043; neighbours 1 Br at 1.67 Å, 1 Ho at 2.30 Å
O ×1 at 0.1057 0.0107 0.3971; neighbours 1 O at 1.21 Å
O ×1 at 0.6731 0.4352 0.5231; neighbours 1 O at 1.21 Å
O ×1 at 0.5962 0.9886 0.5830; neighbours 1 O at 1.21 Å
O ×1 at 0.1710 0.5826 0.4684; neighbours 1 O at 1.21 Å
O ×1 at 0.2674 0.6764 0.0387; neighbours 1 Br at 1.68 Å, 1 Ho at 2.28 Å
O ×1 at 0.7755 0.6921 0.0243; neighbours 1 Br at 1.68 Å, 1 Ho at 2.30 Å
O ×1 at 0.7939 0.3210 0.9589; neighbours 1 Br at 1.68 Å, 1 Ho at 2.31 Å
O ×1 at 0.3098 0.3036 0.9876; neighbours 1 Br at 1.68 Å, 1 Ho at 2.30 Å
O ×1 at 0.9530 0.6749 0.6554; neighbours 2 O at 1.27 Å, 1 Ho at 3.17 Å
O ×1 at 0.0456 0.5384 0.9234; neighbours 2 Ho at 2.22–2.25 Å
O ×1 at 0.5494 0.4566 0.0836; neighbours 2 Ho at 2.21–2.25 Å
O ×1 at 0.4686 0.3179 0.3487; neighbours 2 O at 1.26 Å, 1 Ho at 3.18 Å
O ×1 at 0.7204 0.8354 0.4173; neighbours 1 O at 1.27 Å
O ×1 at 0.6901 0.3363 0.6186; neighbours 1 O at 1.21 Å
'''

Request:
One line above contains "0.1464; neighbours". Quote it in full.

Reply:
Br ×1 at 0.4309 0.9825 0.1464; neighbours 1 O at 1.72 Å